
IRON Global has powerful security and data protection solutions that give you unprecedented protection from the risks of Internet-based attacks and provides secure remote access in powerful, simple and affordable packages. IRON Global comprehensive suite of professional services protect your network security and data protection investment with the advance support and expertise you need - when you need it.

IRON Global team of expert security consultants are there to help you make the most of your IRON Global products with a variety of valuable services, including solution implementation and deployment, interoperability testing and network security analysis.

Packaged Implementation and Deployment Services

The sooner your network is fully protected, the better. So we specifically created IRON Global Implementation and Deployment Services to help you get your security products up and running as quickly and smoothly as possible. Unlike traditional consulting, these services are pre-defined, available remotely or last-mile giving you complete control over your budget and schedule. These services include:

  • Quick Deployment Service (QDS): Installation, Configuration, Testing, Tuning, custom appliance fulfillment and logistics.
  • Advance Deployment Service (ADS): Installation, Configuration, Migration, Interoperability Testing, Tuning, custom appliance fulfillment and logistics.
  • Management Staff Training (MST): Teaching your IT staff to independently manage your security and data protection solution on an on-going basis.

Consulting Services for Custom IT Projects

Enterprise networks have a whole set of unique security and data protection needs. IRON Global Custom Consulting Services provide customized, project-based consulting to meet these demands. These services include:

  • Security Assessments: Appliance examines your network, determines the security level and exposes any potential holes in firewalls, routers and other network devices. We then compile comprehensive reports that examine your internal network, analyze how it appears to perpetrators and give detailed corrective actions.
  • Security Design and Implementation: For customers, who need a comprehensive approach to network security, IRON Global evaluates overall security and then help design and implements the appropriate solutions. This includes establishing product use strategy, project implementation plan, device configuration, log and rule optimization, system monitoring, performance tuning, reporting, security incidents response enhancement, and compliance demonstrations.
  • Firewall Migration: IRON Global provides services to import your existing firewall rules and convert into new vendor firewall.
  • Dedicated Last-Mile Technical Management & Support: If your enterprise has to do more with fewer resources, IRON Global can help by stationing a highly technical engineer last-mile to augment your staff for as long as you need them. They will provide service and support for IRON Global products and solutions, will work as part of your team, managing your infrastructure and performing many important day-to-day networking activities for your company. Our last-mile engineering resources are backed up by our IRON Global support team and can provide knowledge transfer to bring your team up to speed on the new environment and technologies.

# Request
Count the lines further down that hold "C1-C2".

# Material
+++
## Reaction enthalpies from bond strengths (computed, isolated molecules, 298.15 K, bond dissociation enthalpies in kcal/mol, machine-learned potential, ±0.6 kcal/mol)

CC(=O)Nc1nc(O)cc(C#N)n1 + N → N#CN + CC(=O)Nc1nccc(O)n1: ΔH 6.9 kcal/mol
  broken: C-C in CC(=O)Nc1nc(O)cc(C#N)n1 124.8, N-H in N 107.2
  formed: C-N in N#CN 116.9, C-H in CC(=O)Nc1nccc(O)n1 108.2

* * *

**Calculated bond lengths and angles of CCc1ccnc(CC)n1 (gas phase, atoms numbered as in the SMILES, hydrogens last)**

bond: length (Å)
C1-C2: 1.527
C2-C3: 1.499
C3:C4: 1.390
C4:C5: 1.385
C5:N6: 1.333
N6:C7: 1.339
C7-C8: 1.498
C8-C9: 1.528
C7:N10: 1.336
N10:C3: 1.338
C1-H11: 1.088
C1-H12: 1.089
C1-H13: 1.088
C2-H14: 1.090
C2-H15: 1.090
C4-H16: 1.080
C5-H17: 1.083
C8-H18: 1.088
C8-H19: 1.088
C9-H20: 1.089
C9-H21: 1.088
C9-H22: 1.089

angle: value (degrees)
C1-C2-C3: 111.2
C2-C3-C4: 122.5
C2-C3-N10: 116.6
C4-C3-N10: 120.9
C3-C4-C5: 117.1
C4-C5-N6: 122.7
C5-N6-C7: 116.0
N6-C7-C8: 117.0
N6-C7-N10: 125.9
C8-C7-N10: 117.1
C7-C8-C9: 110.6
C7-N10-C3: 117.5

* * *

Calculated heats of reaction (gas phase, 298.15 K, machine-learned potential, ±0.02 eV):

| reaction | type | heat of reaction (eV) | ΔG (eV) |
| --- | --- | --- | --- |
| CC(F)(Cl)CC(N)=O + Cl = CC(F)CC(N)=O + ClCl | reverse of the chlorination of a saturated carbon | 1.354 | 1.323 |
+++

# Reply
2